## Mixtures of solids and their lowest-energy products at 0 K (calculated, machine-learned potential)

SbCl3 + AgCl: no products of lower energy found
PF5 + PtF4: no products of lower energy found
BBr3 + FeBr2: no products of lower energy found

How many lines above contain "PF5"?

1